OMG ~ Discussions Starting 1-11-16 and Beyond



  • luzingg
    luzingg Posts: 1,678 Member
    good morning, rain is now done and the sun is peaking through. Lunch with my gf, hair and work on tap for today. Yesterday was a really good one. Mom got a cute haircut, then we went to Bob Evans for lunch. I got a wonderful salad with grilled chicken, cranberries and pecans. Mom loves their turkey dinner and thoroughly enjoyed it. TRX was cancelled because the trainer was ill. I made bacon wrapped chicken thighs that had a nice sweet and salty marinade that had soya brown sugar, honey, garlic, red pepper flakes and lime. Accompanied by some "sweet as candy" corn. Spent the rest of the evening deconstructing the seat cushions for my DILs outdoor furniture. Today my youngest grandchild turns 22! How is this possible. She has turned into a fine young woman that I am very proud of.

    No time for personals as I need to get it together and run!

  • bertevans
    bertevans Posts: 1,277 Member
    Good Morning, Ladies. Today is sunny and the humidity is to be lower. I'm going to lunch with my BFF today and then will get in the pool at some point today. Eating was ok, but I indulged in dessert with my teacher friends yesterday.

    I need to call the foot doctor. I'm having tingling on the bottom of both feet and then pain around the heel and ankles. I think it's Plantar Fascitis that has gotten worse. I don't know what can be done about it, but I need to get it looked at. They definitely ache in the evenings and wake me up at night.

    Jillian and Cole had great first days. Cole's favorite part of the day was lunch and recess! :D

    Patti: Your chicken sounds delicious. I might have to try that. Did you bake it?

    Have a great day, everyone!


  • luzingg
    luzingg Posts: 1,678 Member
    I had a good and bad day yesterday. Lunch with my gf and her hubby at a local Mexican favorite was good and my choices were good. We have a local department store that is going out of business, this part is bad as it has been a staple in our community, good part was I scored big. Leggings, workout capris, a summer dress in my favorite color of coral, a really cute workout top and a pink sweatshirt with mesh shoulders which will look boss with the leggings this fall, all for $50 and that included tax. Hair is getting back to a length and style I like. Pixie cut was way too short but I had to try. Why don't I end up looking like the girl in the pictures I bring in, lol? Got to work and realized I had not brought something to eat or any water to drink. Edd to the rescue. He brought me a huge cup with ice and a 2L bottle of water plus a Sargentos Balanced Break. We were seriously understaffed. One of the cashiers quit on Tuesday and they did not get anyone to fill her shift. They forgot to schedule a manager and there was a huge sale set. On top of that they started anew girl last night who did not have computer access however she was a trouper and put most of the fabric away. I felt bad that I didn't have time to do any training but she took it well and agreed that learning where the fabric goes was training. The best part of all that is the manager I worked with last week that was so lazy was scheduled as a cashier last night. She ended up having to do manager duties and cashier because we were super busy. It is her job to do the sale set and she actually forgot all about it until closing at 9. She has to stay until it is all done. The rest of us left at 10. If it had been any other manager I would have stayed to help. Karma at it's very best.

    Bert, the recipe is from Pinterest. Look for bacon wrapped honey ginger chicken. It was marinaded, then seared until the bacon started to crisp and then baked. My one mistake was crowding the pan when I baked them, I should have used 2 cast iron skillets instead of one but it was still great. Enjoy your float time.

    Dinner with Susie tonight. Hoping to get the cushions recovered for my DIL today. Since my son and DIL are not coming to the river this weekend I am going to surprise them and recover the dining room chairs. That will take no time at all as my neighbor has an air stapler.

    Blessings to all
  • bertevans
    bertevans Posts: 1,277 Member
    Good Morning, Ladies. This morning will be spent weeding flower gardens again. They seem to multiply! I don't know how long I'll last weeding, but I'll do my best. My cleaner comes this afternoon.

    I got an appointment for my foot next week. Hopefully, I can find out what's causing the problem.

    Patti: Your day sounded great. What a nice thing for Edd to do to bring you something to eat. I'm glad the lazy manager had to stay until all was done. Maybe that will help put things in perspective for her. Good luck with the cushions.

    Have a great day, everyone!

  • KarlaLM58
    KarlaLM58 Posts: 1,590 Member
    Good morning ladies and Happy Friday!! I’m so happy to be off today. I have a list of fun things to do today. First to kiss Izzy and drop her off at school and go back to a huge estate asale I went to yesterday. Izzy was with me so I couldn’t really look and the place was packed with people. It had collectibles galore.

    Patti- Sounds like you scored some great clothes at the store closing. You are a jewel to your family with your upholstery skills.

    Janet- How is James feeling?

    Bert- My right foot is bothering me too and I have been icing it and was supposed to have an Unna boot applied yesterday but had to leave before they put it on.

    I have found a nice camper I want Glenn and I to go look at this weekend. I hope I can sweet talk him into it. Very well kept under a poke barn, bunkhouse with super slide. Wish me luck.

    Have a great day.

  • luzingg
    luzingg Posts: 1,678 Member
    Almost forgot to stop in. We are leaving in just a few for the cabin. Lovely dinner with Susie that lasted several hours. Got cushions cut out and taking with me in case it rains or I just feel like sewing. I think it will just be me and Edd and the neighbor's this weekend. I will definitely get the dining room chairs covered. Mike and Pam will be so surprised!

    Bert, glad you have dr appt for your foot pain. Feet need our best care! I was told the worst thing for plantar fasciitis was flip flops. My doc said bare feet was better but wearing supportive shoes was best. Hope you get relief.

    Uh oh, bus is leaving and I need to get on board
    Back when I can
  • bertevans
    bertevans Posts: 1,277 Member
    Good Morning, Ladies. Today is my seminar at St. Mary's. I will meet my student teacher and hopefully will be able to schedule visits with her. It's very humid this morning. I'm planning to get a flower bed weeded before I get ready to head to seminar. Mike is playing golf this afternoon. He's looking forward to that. Tonight, I'm making stuffed peppers. Mike doesn't like them, but I do, so I'll freeze the leftovers into single portions.

    Patti: I'm hoping the doctor can diagnose my problem. I know that flip flops aren't the best to wear, and I don't wear them every day. They are quick to put on when I take Molly for a walk. I switch up by wearing tennis shoes, Skechers, and Vionic flip flops. I've had trouble in the past, but this time is the worst. I'm hoping to get a good pair of inserts that will help. Good luck your cushions. It's great that you have the talent to do it.

    Karla: Hope your shopping trip was a good one for you.

    Waving hi to Janet, Diane, and CIndy. Have a great day, everyone!

  • JP_in_KY
    JP_in_KY Posts: 1,247 Member
    Happy weekend, ladies.

    Bert, saw the photo of your mom. I see her in you - she sounds like a terrific lady.

    Patti, may the weather be fair and the company excellent.

    Karla, keep us posted on the camper hunt.

    Cindy, read your lovely post about Jasper. He is the luckiest pup to have you.

    Diane, loving the depth and breadth of your adventure.

    Not a lot is new here. James took me with him to the golf course yesterday - he is feeling a bit better, but not all the way yet. It was fun, and we bailed on the last few holes because it was just too hot & humid. Watched football last night and ate Asian food we picked up on the way home. Another pretty good day in the books for me. We may go to a movie later (he's on the golf course now - one very near home).

    Wishing everyone a happy day.
  • bertevans
    bertevans Posts: 1,277 Member
    Good Morning, Ladies. Seminar was ok. I think my student teacher is going to be great. I saw my one student teacher whom I was to have this semester and she said she was going to miss me and was sad that she was assigned to another staff member. That made me feel good. My Cubs lost big yesterday. It wasn't fun to watch, so I changed channels. Hopefully they will do better today.

    Janet: I love to drive the cart on the golf course. It's been very humid here, so it's difficult for me to be outside for an extended amount of time. Hope you got to see a movie.

    Have a great day, everyone!

  • KarlaLM58
    KarlaLM58 Posts: 1,590 Member
    Good morning ladies. Glenn and I had a lovely day yesterday. We dropped JJ off at my son's and picked my brother up and met Monica and Steve at Walk On's, a new Drew Bree's restaurant that just opened. It was AWESOME. We sat in the bar and it even had a 4 tap setup at your table where you poured your own beers! The guys loved that. The food was awesome as it was New Orleans style of course. I had Voodoo Shrimp and Glenn had Crawfish EtooWays. LOL. We were all pleased and laughed til our jaws hurt.

    Bert - Glenn finished my last flowerbed for me this morning and we are watering with the sprinkler this morning as we have had no rain the last few days, and it has been HOT.

    Janet - Sounds like a lovely day with James. Did you see a movie? I can't wait to go see the fourth making of A Star is Born. I just read an article on it this morning. Both Kris Kristospherson and Barbra Streisand visited the set while it was being filmed. Plus, Sam Elliot plays is brother in it! LOL. Glenn is already watching Football too. My brother Kevin is in a fantasy football league at his work that is starting. He seems to be really adjusting to the area.

    I'm excited for today. Five of us are getting together and going to the Ruby Slipper downtown Mobile for lunch before we go to the play,Mamma Mia!! It is my favorite theatre, the Joe Jefferson Playhouse. The Ruby Slipper is also a new restaurant out of New Orleans. LOL. They have the best Mimosa's there!

    I'm on a decluttering binge again. Yesterday I reorganized my book /china case in my bedroom and this morning I am pulling everything out of my closet again. I am so excited to have a second house in my back yard to thin out some furniture and kitchen items. LOL. Sad, but true, that I had to build a house I have so much stuff in my first house huh? LOL.

    Have a great Sunday.

  • KarlaLM58
    KarlaLM58 Posts: 1,590 Member
    Good morning for Monday. The play was fantastic!! We laughed so hard!! It was funny as well as we sang along to the wonderful ABBA songs. This theatre group never lets you down. It was a great day with girlfriends.

    I paid for the walking with my bad foot when I returned home. I got off it immediately and iced it down. I am putting myself on the schedule today to be sure and get it attended to. I have the custom inserts sitting on my desk, but he said last week he wanted me to ice it and be in an Unna boot for a while before he fitted the inserts for me.

    Bert- I am glad you are getting to know Ellen and Stephanie on the other site. They are all like us, trying to stay active and control their eating! Good luck with your podiatry appointment for Wednesday!

    I’m icing my foot now before I stroll into the office. I will only stay a few hours and come home and do some knitting. The office is now a dream come true with these two ladies. Brenda and Joyce are now both hired and doing well. KNOCK on wood!!

    Have a great day everyone. Plan it, live it and enjoy every minute. Thank you all for your prayers on Glenn’s cousin. The funeral was Friday and we sent a big gift basket of fruit and nuts and snacks, plus went in with other family on flowers. So shocked still.

  • bertevans
    bertevans Posts: 1,277 Member
    Good Morning, Ladies. Today is a beautiful sunny day. I'm finally going to the gym this morning as I haven't been in so long. I got activity points for weeding! :open_mouth: Then I'm shopping for Jillian's birthday. She will be 8 on Friday. I think I'm going to pick her and Cole up from school and will have a birthday cake waiting for her. Her party isn't until the 24th, but I want to give her her present on her actual birthday. Sunday, I'm heading to Chicago to watch Dylan and Penny as Annie starts school on the 20th and they don't start until the 23rd.

    Karla: What's an Unna boot? I'm so hoping my podiatrist will figure out what's wrong with my feet.

    Have a great day, everyone!

  • KarlaLM58
    KarlaLM58 Posts: 1,590 Member
    Bert - An Unna boot is actually a procedure where they warp your foot and ankle in a medicated bandage and sscure your foot in a boot that straps on up to just below the knee. At least in our office is how they do it.

  • luzingg
    luzingg Posts: 1,678 Member
    Posted last night but it got wiped out. Had a very productive weekend. It rained for most of it so that helped. Got Pams dining room chairs and her new outdoor love seat cushions all recovered and looking lovely. She will be so surprised next weekend. I made the Italian pot roast with the sweetest corn on the cob and roasted green beans with garlic chips to go with it for dinner Saturday and then we had the leftover beef with sautéed mushrooms, onions and peppers and cheese rolled up in low carb tortillas for lunch on Sunday. We e also got some organization done.
  • JP_in_KY
    JP_in_KY Posts: 1,247 Member
    Happy new week. Quiet but pleasant weekend here. We drove to a nearby park at 2 AM and spent an hour watching for Persied meteors - saw maybe a dozen. It was fun, but I'm sleep-deprived. Went to rheumatologist this morning - we will tweak meds a bit if blodwork looks OK - love my doc.

    Eating was decent over the weekend. Tried my new air fryer and made chicken thighs, which were tasty - juicy inside, crisp outside.

    Not much else to report - just wanted to say hello and wish everyone a week of success and joy.
  • luzingg
    luzingg Posts: 1,678 Member
    splitting up my posts to make sure I don't lose another one. My ipad is really not working well on this site. today I had lunch with the girls. We hit IKEA first and picked up a few things. They have the best plastic food storage bags in 6 different sizes! I ordered 5 dozen ears of corn to freeze. Only $3.75/dozen of super sweet corn. Tomorrow Mom has eye appointment for her shot. then Thursday I am going to pick up my corn and help my gf do some painting at her house. some time this week I have to can some banana peppers and make more jam from the mound of jalapenos I just got from my friend at the cabin.

    Need to start thinking about going to work, yuck
  • bertevans
    bertevans Posts: 1,277 Member
    Good Morning, Ladies. Mike is working today, tomorrow, and Friday. I'll get some things done around the house and also head to the gym at some point. I went yesterday, and it felt good to get in exercise other than painting and pulling weeds! I'm actually looking forward to going to the podiatrist tomorrow!

    I got a new phone yesterday as mine contstantly needed charging. I'm learning how to use the new features. I stuck with an iphone as that is what I'm familiar with. Dan can show me new things about it when I'm in Chicago next week.

    Friday, I'm picking up Jillian and Cole from school as Friday is her birthday. She will be 8. Her party isn't until the 24th, so I want to give her her gift on her actual birthday. Another toy! I'm hoping they will get rid of something she doesn't play with in order to make room. Not my call though.

    Patti: Your dinner and lunch sounds delicious. I'm going to make Italian Beef for dinner tonight. You definitely had a productive weekend.

    Janet: It sounds like you have a great doctor. Hope you get some relief.

    Karla: Good luck with your boot. Hope it helps you.

    Waving hi to Diane and Cindy. Have a great day, everyone!

-- a data listing --
/*
Relaxed crystal structures (calculated, ±0.07 eV/atom)

NpGa3
Space group Pm-3m (No. 221), 4 atoms in the conventional cell
Cell: a = 4.230 Å
Np ×1 at 0.0000 0.0000 0.0000; neighbours 12 Ga at 2.99 Å, 6 Np at 4.23 Å
Ga ×3 at 0.0000 0.5000 0.5000; neighbours 8 Ga at 2.99 Å, 4 Np at 2.99 Å
Volume 75.7 Å³ per formula unit, formation energy -0.457 eV/atom

NpGa2
Space group P6/mmm (No. 191), 3 atoms in the conventional cell
Cell: a = 4.451 Å, c = 3.490 Å
Np ×1 at 0.0000 0.0000 0.0000; neighbours 12 Ga at 3.11 Å, 8 Np at 3.49–4.45 Å
Ga ×2 at 0.6667 0.3333 0.5000; neighbours 3 Ga at 2.57 Å, 6 Np at 3.11 Å
Volume 59.9 Å³ per formula unit, formation energy -0.443 eV/atom

NpRh2Ga
Space group Fm-3m (No. 225), 16 atoms in the conventional cell
Cell: a = 6.449 Å
Np ×4 at 0.5000 0.5000 0.0000; neighbours 8 Rh at 2.79 Å, 6 Ga at 3.22 Å, 12 Np at 4.56 Å
Ga ×4 at 0.5000 0.0000 0.0000; neighbours 8 Rh at 2.79 Å, 6 Np at 3.22 Å
Rh ×8 at 0.7500 0.2500 0.7500; neighbours 4 Ga at 2.79 Å, 4 Np at 2.79 Å, 6 Rh at 3.22 Å
Volume 67.1 Å³ per formula unit, formation energy -0.616 eV/atom

Ga2O3
Space group P1 (No. 1), 80 atoms in the conventional cell
Cell: a = 9.659 Å, b = 9.991 Å, c = 10.221 Å, α = 93.85 °, β = 90.23 °, γ = 93.03 °
Ga: neighbours 4 to 6 O at 1.76–2.21 Å
O: neighbours 2 to 4 Ga at 1.76–2.21 Å
Volume 61.4 Å³ per formula unit, formation energy -2.074 eV/atom

Relaxed crystal structure (±0.03 eV per atom)

Ga2O3
Space group R-3c (No. 167), 30 atoms in the conventional cell
Cell: a = 4.965 Å, c = 13.376 Å
Ga ×12; neighbours 6 O at 1.92–2.06 Å
O ×18; neighbours 4 Ga at 1.92–2.06 Å
Volume 47.6 Å³ per formula unit, formation energy -11.31 eV per formula unit
*/


  • luzingg
    luzingg Posts: 1,678 Member
    good morning, just lost another post on my ipad, so annoying! worked with the same lazy manager last night but it seems her talk with the store manager did some good. The manager last night was keepun tabs on her and made sure she wasn't leaving her post. Mom is not feeling well so eye appointment rescheduled to next Thursday. I will be making some jam today.

    Bert, hope you get some answers and pain relieving treatment. I have suffered with foot pain most of my life and am always grateful for a day without it. I hope Jillian finds a toy to donate. I think when you start that tradition early they get more joy out of giving. enjoy your trip and your new phone.

    My air fryer died and it is only 70 days old! They are supposedly only warrantied for 60 days. I live chatted with customer service and they will replace it. Now just need to find a box big enough to hold it. I just threw out the original box over the weekend, of course!

    Diane, thoroughly enjoyed your pics on Facebook, especially love all your comments. I will probably never see some of those places because we don't hike, lol. stay safe out there

    Cindy, always thinking and worying about you. Stop by when you can. praying for Jasper and you every day.

    hi to all
  • KarlaLM58
    KarlaLM58 Posts: 1,590 Member

    Me tonight, icing this darn foot. Steroid shots tomorrow. Fun, fun.

  • JP_in_KY
    JP_in_KY Posts: 1,247 Member
    Karla, take it easy. Hope the wrap and shots work quickly and for good! When your feet hurt, life is just a lot less fun. Take care = glad you have a retired Glenn to help out!

    Patti, hope your mom bounces back quickly. Bummer n the air fryer - you'd think that so few days out of warranty, they'll do the right thing. Corn has been really good this year - got some at my local farm stand last week.

    Bert, enjoy the new phone. Hope the podiatrist has suggestions that will help immediately. We can all relate, but the travails of aging sure beat the alternative!

    Diane, loved the last couple batches of photos. We live in such a beautiful country - I hope to do a big road trip sometime and see more national parks.

    Cindy, hang in there. Hope Jasper improves day by day until he can wiggle all over and do what doxies do.

    Not much new here. I'll have a pretty quiet day doing things around here while James golfs with a buddy. I've been watching old movies a lot this summer - yesterday was "The Big Chill" and "Charade." So I'll let the day unfold as it will.

    Wishing you all a day with at least one pleasant surprise.